said Judges to be elected at the general
election to be held on the Tuesday after the
first Monday in November, as now provided
for in the Constitution. Each of the said
Judges shall hold his office for the term
of fifteen years from the time of his election,
and until his successor is elected and quali-
fied, or until he shall have attained the
age of seventy years, whichever may first
happen, and be re-eligible thereto until he
shall have attained the age of seventy
years, and not after. In case of the in-
ability of any of said Judges to discharge
his duties with efficiency, by reason of con-
tinued sickness, or of physical or mental
infirmity, it shall be in the power of the
General Assembly, two-thirds of the mem-
bers of each House concurring, with the
approval of the Governor to retire said
Judge from office.
Section 5.24. Judicial Compensation.
Sec. 6. All Judges shall, by virtue of
Each judge shall be compensated solely by
their offices, be Conservators of the Peace
the State for his judicial service. The com-
throughout the State; and no fees, or per-
pensation of a judge shall not be reduced
quisites, commission, or reward of any
during his continuance in office. Judges of
kind; shall be allowed to any Judge in this
the same court shall be paid the same com-
State, besides his annual salary, for the
pensation, including any pension based upon
discharge of any Judicial duty.
length of service, except that a uniform re-
duction in compensation may be made appli-
cable to all judges of the same court
appointed after the effective date of the re-
duction. A pension payable to a retired
judge or to his surviving spouse, or to the
Sec. 14..... The salary of each Judge
of the Court of Appeals shall be that now
or hereafter prescribed by the General
Assembly and shall not be diminished dur-
ing his continuance in office.......
surviving spouse of a deceased judge, pur-
Sec. 21....... All salaries now prescribed
suant to provisions in effect during his con-
by law for associate judges of the Circuit
tinuance in office, shall not be reduced.
Courts shall continue to apply to all judges
(including chief judges) of the Circuit
Sec. 24. The salary of each Chief Judge
and of each Associate Judge of the Circuit
Court shall not be diminished during his
continuance in office.
Sec. 40..... [Orphans' Court] Each of
said Judges shall be paid such compensa-
tion as may be regulated by Law, and to
be paid by the said City, or Counties,
Sec. 31... . . [Judges of the Supreme
Bench] shall each receive an annual salary
of three thousand five hundred dollars,
payable quarterly, which shall not be
diminished during their term of office; but
authority is hereby given to the Mayor and
City Council of Baltimore to pay to each
of the said Judges an annual addition of
five hundred dollars to their respective
salaries: provided, that the same, being

Copy the lines below from the one with "1.41 -1.56" on.

____________
## Conformers, calculated (gas phase, atoms numbered as in the SMILES, hydrogens last, from a machine-learned potential, ±0.1 kcal/mol)

### N=C/C=C/CO

conformer	shape	energy above the lowest (kcal/mol)
1	N1-C2-C3-C4 180°; C3-C4-C5-O6 4°; C4-C5-O6-H13 62°	0.00
2	N1-C2-C3-C4 180°; C3-C4-C5-O6 -1°; C4-C5-O6-H13 178°	0.50
3	N1-C2-C3-C4 -178°; C3-C4-C5-O6 6°; C4-C5-O6-H13 68°	0.65
4	N1-C2-C3-C4 180°; C3-C4-C5-O6 0°; C4-C5-O6-H13 178°	0.73
5	N1-C2-C3-C4 -180°; C3-C4-C5-O6 -122°; C4-C5-O6-H13 59°	0.83

13
N=C/C=C/CO conformer 1, 0.00 kcal/mol
N 1.99 2.11 -0.56
C 1.65 0.89 -0.43
C 0.31 0.52 -0.02
C -0.07 -0.76 0.11
C -1.44 -1.21 0.51
O -2.37 -0.17 0.68
H 2.96 2.18 -0.85
H 2.34 0.06 -0.63
H -0.37 1.33 0.20
H 0.65 -1.55 -0.10
H -1.38 -1.72 1.48
H -1.79 -1.96 -0.21
H -2.48 0.27 -0.17

13
N=C/C=C/CO conformer 2, 0.50 kcal/mol
N 1.50 0.61 -2.57
C 0.93 0.97 -1.48
C 0.33 -0.01 -0.59
C -0.27 0.36 0.55
C -0.91 -0.57 1.52
O -0.80 -1.90 1.04
H 1.87 1.42 -3.06
H 0.87 2.01 -1.16
H 0.38 -1.05 -0.88
H -0.31 1.41 0.82
H -1.96 -0.29 1.64
H -0.42 -0.46 2.49
H -1.20 -2.48 1.69

13
N=C/C=C/CO conformer 3, 0.65 kcal/mol
N -1.90 2.35 -0.60
C -1.38 1.48 0.17
C -0.40 0.46 -0.21
C 0.07 -0.44 0.67
C 1.06 -1.51 0.34
O 1.58 -1.44 -0.97
H -1.54 2.24 -1.55
H -1.68 1.48 1.22
H -0.07 0.44 -1.24
H -0.29 -0.42 1.69
H 0.57 -2.49 0.42
H 1.86 -1.50 1.09
H 2.13 -0.65 -1.03

13
N=C/C=C/CO conformer 4, 0.73 kcal/mol
N 0.89 -2.95 -0.65
C 0.22 -2.08 -0.00
C 0.25 -0.63 -0.20
C -0.50 0.19 0.54
C -0.53 1.67 0.39
O 0.36 2.06 -0.64
H 1.47 -2.49 -1.36
H -0.44 -2.45 0.78
H 0.89 -0.24 -0.97
H -1.14 -0.22 1.31
H -0.24 2.13 1.35
H -1.55 1.99 0.17
H 0.31 3.02 -0.73

### N=C/C=C\CO

conformer	shape	energy above the lowest (kcal/mol)
1	N1-C2-C3-C4 23°; C3-C4-C5-O6 -71°; C4-C5-O6-H13 70°; hydrogen bond O6-H···N1 1.96 Å	0.00
2	N1-C2-C3-C4 -178°; C3-C4-C5-O6 -123°; C4-C5-O6-H13 57°	1.89
3	N1-C2-C3-C4 180°; C3-C4-C5-O6 123°; C4-C5-O6-H13 -60°	2.58
4	N1-C2-C3-C4 -180°; C3-C4-C5-O6 44°; C4-C5-O6-H13 54°	2.72

13
N=C/C=C\CO conformer 1, 0.00 kcal/mol
N 0.71 1.01 1.23
C 1.43 0.13 0.63
C 0.87 -0.93 -0.20
C -0.33 -0.90 -0.81
C -1.32 0.23 -0.74
O -1.93 0.34 0.53
H 1.29 1.66 1.74
H 2.52 0.13 0.72
H 1.51 -1.79 -0.35
H -0.60 -1.76 -1.41
H -0.81 1.17 -1.00
H -2.12 0.07 -1.45
H -1.22 0.65 1.11

13
N=C/C=C\CO conformer 2, 1.89 kcal/mol
N 0.97 -0.85 -2.55
C 0.71 -0.31 -1.41
C -0.59 -0.56 -0.79
C -1.01 -0.04 0.38
C -0.25 0.87 1.29
O -0.14 0.32 2.60
H 1.91 -0.59 -2.85
H 1.42 0.32 -0.89
H -1.24 -1.21 -1.35
H -1.99 -0.32 0.74
H -0.80 1.80 1.42
H 0.74 1.12 0.89
H 0.27 -0.54 2.52

13
N=C/C=C\CO conformer 3, 2.58 kcal/mol
N 0.53 -1.52 -2.41
C 0.22 -0.69 -1.48
C 0.73 -0.74 -0.11
C 0.43 0.12 0.87
C -0.49 1.30 0.79
O -1.52 1.21 1.77
H 1.19 -2.21 -2.06
H -0.47 0.10 -1.74
H 1.41 -1.56 0.10
H 0.86 -0.04 1.85
H 0.05 2.21 1.03
H -0.91 1.42 -0.21
H -2.02 0.40 1.60

13
N=C/C=C\CO conformer 4, 2.72 kcal/mol
N 0.31 -0.50 2.68
C 0.06 -0.45 1.43
C 0.91 0.37 0.57
C 0.77 0.52 -0.76
C -0.32 -0.07 -1.61
O -1.62 0.02 -1.04
H -0.35 -1.12 3.15
H -0.76 -0.99 0.96
H 1.73 0.87 1.08
H 1.50 1.13 -1.28
H -0.15 -1.14 -1.75
H -0.30 0.39 -2.59
H -1.78 0.95 -0.83

### C[C@@]1(OCc2cnncc2CCC(N)=O)N[C@@H]1Cl

conformer	shape	energy above the lowest (kcal/mol)
1	C1-C2-O3-C4 68°; C2-O3-C4-C5 175°; O3-C4-C5-C6 83°; C9-C10-C11-C12 -102°; C10-C11-C12-C13 -173°; hydrogen bond N14-H···N16 2.18 Å	0.00
2	C1-C2-O3-C4 72°; C2-O3-C4-C5 158°; O3-C4-C5-C6 108°; C9-C10-C11-C12 66°; C10-C11-C12-C13 60°	1.04
____________

H 1.41 -1.56 0.10
H 0.86 -0.04 1.85
H 0.05 2.21 1.03
H -0.91 1.42 -0.21
H -2.02 0.40 1.60

13
N=C/C=C\CO conformer 4, 2.72 kcal/mol
N 0.31 -0.50 2.68
C 0.06 -0.45 1.43
C 0.91 0.37 0.57
C 0.77 0.52 -0.76
C -0.32 -0.07 -1.61
O -1.62 0.02 -1.04
H -0.35 -1.12 3.15
H -0.76 -0.99 0.96
H 1.73 0.87 1.08
H 1.50 1.13 -1.28
H -0.15 -1.14 -1.75
H -0.30 0.39 -2.59
H -1.78 0.95 -0.83

### C[C@@]1(OCc2cnncc2CCC(N)=O)N[C@@H]1Cl

conformer	shape	energy above the lowest (kcal/mol)
1	C1-C2-O3-C4 68°; C2-O3-C4-C5 175°; O3-C4-C5-C6 83°; C9-C10-C11-C12 -102°; C10-C11-C12-C13 -173°; hydrogen bond N14-H···N16 2.18 Å	0.00
2	C1-C2-O3-C4 72°; C2-O3-C4-C5 158°; O3-C4-C5-C6 108°; C9-C10-C11-C12 66°; C10-C11-C12-C13 60°	1.04